American Hypocrites An Open Letter From God The Father
To The World

10-04-02 AJ

    I must start off this morning with something that quite upsets me.  The Chinese arrested a group of Christians that were conducting religious services in a public area which is a violation of their statutes, and they are deeply criticized for doing so.  Yet if the exact same incident was to have happened in The United States civil authorities there would've done exactly the same thing!  This strange double standard that seems to permeate the American media rather fascinates me at times.  The Chinese do not allow large numbers of people to gather in their homes and worship.  People might not like this but it is their right.  We are working to try to ease this situation.  But as corrupt as The United States is and the way it oppresses religion they should not be criticizing others.  My servant and I have a very long memory.  A very short time ago major municipalities in The United States were attacking people for having religious services in their homes, saying it caused traffic problems and such, while they were allowing sex groups to operate in the same neighborhoods, saying that this was an expression of their civil rights.  Doesn't anyone else see something wrong with this picture?  It took considerable legal battles to remedy this situation.  The United States should not criticize any other nation for suppressing religion.  One of the laws that my servant would like to have changed before he becomes president is the one that forbids ministers from speaking out against corrupt politicians without losing their tax free status.  This law must end!  It is infringing on the minister's right of free speech, and, on his people's right to hear the truth.  When corruption is exposed a minister or any other member of the clergy has a right to speak out against it, and to recommend to his people or, hers, that they not support this candidate.  The separation of church and state is important.  No one religion should ever get control of a country.  But a minister's right to speak out when evil is seen should not be violated.  These are tough decisions, we know.  But some common sense must be shown! 
    Obama does not want ministers speaking against his sodomy.  He does not want churches being told not to support him.  We must take away the tyrant's power to keep them from doing so.
    On another matter that's in the news, I cannot understand how any Islamic nation can support The French when they are openly persecuting Islamic women, trying to force them to violate their decisions on morality.  They have arrested people for protesting their law against the veil.  Now I will admit, I don't like the veil either, it is a barbaric blasphemy.   The teaching that a woman's beauty must be hidden so men will not lust after her is disgusting!  If a man cannot control his lust he is the one that should be punished.  The woman should not be shamed.  Such false teachings are appalling.  But where we will strive for laws declaring that a woman may not be forced to wear the veil and punish severely any man that harms a woman because she won't wear one, we will not force women not to wear veil.  The ending of the veil must come from within the hearts of my sons.  They must come to understand that the beauty of their mothers, their sisters and their wives is not something to be hidden, not something to be ashamed of.  My greatest joy will be when Islamic men bring their wives to public areas and as one remove their veils and tell them "You are never to wear this again!  God forbids and I do, also!  I share the joy I have with the world."  You do not know how joyous that day would make me!  And I sincerely believe some day it will come.  Cruel and abusive men have started sickening traditions, and some day good men will say "Enough!" 
    The false teachings about my daughters sometimes are so twisted we wonder how the creatures of Darkness ever began them!  Take for example, a woman's menstrual cycle, which some people declare is a curse that I have put upon them to shame them.  Nothing could be further from the truth!  A young woman's menstrual cycle is her glorification, a sign from her that she will fulfill my commandments.  Each month she gives me a blood offering, sacrifices part of herself so she may be fertile and bear the children that will be my glory.  This is not something that makes her impure and defiled, but something that glorifies her.  Men, in their ignorance and jealousy that they cannot do this beat themselves and shed blood trying to imitate what my daughters can do, and damn themselves by committing self mutilation, seeking their own glorification rather than glorifying me and doing my will.  The twisted teachings of the feeble minded are sometimes beyond understanding.  But I declare my daughters' glory!  I accept the sacrifice that they give me.  There are now very dangerous drugs available that will stop a woman's menstrual cycle.  I strongly recommend women not use them.  They could cause dire consequences later that they will not want. It is very dangerous to interfere with the natural flow of life. 
    Sometimes the questions I'm asked are very, very foolish.  Again I'm asked "Do you really positively absolutely believe that your servant can become president and do a good job?"  I would not put forth my servant in this effort if I did not believe totally and completely in his ability!  Every one of his weaknesses is balanced by a strength.  And those strengths are what would make him a great president.  Such as this.  We support abortion.  We believe that it is a woman's right.  But we also understand those that do not want their tax money spent supporting organizations that provide abortions, and counsel women in them.  And we respect that right.  Organizations such as Planned Parenthood who assist young women when they need an abortion should be funded by those that support abortion.  Those that do not should not be forced to support them by having their taxes support these organizations.  This might be a very unpopular view with some but it is the way we look at things.  We will resist all laws opposing abortion and persecuting women that need an abortion, but we will support the right of those that do not want their taxes to support abortion.  We have to be absolutely fair.  Health care is another issue.  If health care is provided it should be up to the individual how they use those funds and no one else.  But that's another issue completely.  But let's start having the people that support issues pay for them and not have others forced to do so.  We certainly hope we can reach some of the anti abortionists and make them understand the errors of their ways. We are wasting so much time fighting them when we should be fighting the homosexuals.  But we are quite sure there are enough Republicans that don't support the anti abortionists and enough Democrats that don't support the homosexuals to give us a considerable victory.  Time will tell! 

He Who Dwells
In The Holiest Of All
Now, And, Forever

    You can contact my servant, Speaker Gerald Polley at P.O. Box 392, Ellsworth, ME 04605, (207) 812-1621 and

Copy the lines further on exactly.

/*
Distorted molecules: computed positions (Å) and forces (meV/Å, ±9); atoms in the order of the SMILES, hydrogens last

C=C(C=O)CO/C=C\OC(F)(F)F

Energy above the relaxed shape: 9869 meV

{"atoms": ["C", "C", "C", "O", "C", "O", "C", "C", "O", "C", "F", "F", "F", "H", "H", "H", "H", "H", "H", "H"],
 "positions": [[-0.744, 1.11, 1.474], [0.499, 1.004, 1.753], [1.139, 2.094, 2.826], [2.037, 2.018, 3.189], [1.442, -0.141, 1.426], [0.778, -0.994, 0.389], [0.968, -0.406, -0.918], [-0.072, -0.656, -2.05], [-1.088, -1.488, -1.697], [-1.813, -1.849, -2.633], [-1.32, -2.516, -3.556], [-2.313, -0.771, -3.308], [-2.908, -2.694, -2.309], [-1.346, 0.537, 0.665], [-1.473, 1.963, 1.803], [0.308, 2.717, 2.883], [1.544, -0.659, 2.061], [2.378, 0.308, 1.06], [1.874, 0.197, -1.116], [0.284, -0.223, -2.797]],
 "forces": [[-5968.0, 1070.0, -2652.0], [3782.0, -339.0, 2201.0], [-37183.0, -843.0, -17811.0], [38266.0, -2165.0, 16169.0], [-4239.0, 12398.0, -16661.0], [1717.0, 2103.0, -2325.0], [-4639.0, -2299.0, -1876.0], [4399.0, -1529.0, 13346.0], [2023.0, 717.0, 3530.0], [-7316.0, -607.0, -3188.0], [3801.0, -2958.0, -3481.0], [-811.0, 533.0, 686.0], [1368.0, 2150.0, 1290.0], [1467.0, 337.0, 1623.0], [1942.0, -1163.0, -55.0], [-1748.0, 2810.0, 1215.0], [2711.0, -12205.0, 15375.0], [-118.0, -562.0, 15.0], [-754.0, -361.0, 213.0], [1300.0, 2914.0, -7616.0]]}

O=C[C@@H](O)C(=O)CCl

Energy above the relaxed shape: 153 meV

{"atoms": ["O", "C", "C", "O", "C", "O", "C", "Cl", "H", "H", "H", "H", "H"],
 "positions": [[1.958, -0.875, -1.365], [1.693, -0.317, -0.331], [0.562, 0.694, -0.271], [-0.119, 0.751, -1.483], [-0.341, 0.357, 0.912], [0.028, 0.59, 2.037], [-1.658, -0.318, 0.613], [-1.275, -1.961, 0.034], [2.299, -0.511, 0.696], [1.019, 1.659, -0.022], [0.327, 0.124, -2.072], [-2.24, -0.4, 1.523], [-2.197, 0.188, -0.179]],
 "forces": [[-18.0, 113.0, 307.0], [1261.0, -543.0, 1724.0], [42.0, 35.0, 56.0], [25.0, -31.0, -20.0], [-11.0, -28.0, 45.0], [-10.0, 7.0, -15.0], [34.0, -7.0, 0.0], [-3.0, 5.0, -2.0], [-1277.0, 429.0, -2106.0], [4.0, -13.0, 3.0], [-28.0, 23.0, 13.0], [-4.0, 1.0, 5.0], [-15.0, 7.0, -9.0]]}


Calculated enthalpies of homolysis (isolated molecules, 298.15 K, machine-learned potential, ±0.02 eV)

**N=C(CC(N)=O)C(N)=O**

bond: radicals formed, enthalpy of homolysis (eV)
- N-H: [NH]C(=O)C(=N)CC(N)=O + [H], 5.090
- N-H: [NH]C(=O)CC(=N)C(N)=O + [H], 4.979
- C-N: N=C([C]=O)CC(N)=O + [NH2], 4.679
- C-N: N=C(C[C]=O)C(N)=O + [NH2], 4.458
- N-H: [N]=C(CC(N)=O)C(N)=O + [H], 4.070
- C-C: N=[C]C(N)=O + [CH2]C(N)=O, 4.036
- C-H: N=C([CH]C(N)=O)C(N)=O + [H], 3.865
- C-C: N=[C]CC(N)=O + N[C]=O, 3.830
- C-C: [CH2]C(=N)C(N)=O + N[C]=O, 3.454

**CSCC(=O)Nc1cccc(S)c1**

- C-H: CSCC(=O)Nc1[c]ccc(S)c1 + [H], 4.943
- C-H: CSCC(=O)Nc1cc[c]c(S)c1 + [H], 4.943
- C-H: CSCC(=O)Nc1[c]c(S)ccc1 + [H], 4.910
- C-H: CSCC(=O)Nc1c[c]cc(S)c1 + [H], 4.896
- C-N: CSCC([NH])=O + Sc1c[c]ccc1, 4.875
- N-H: CSCC(=O)[N]c1cccc(S)c1 + [H], 4.286
- C-H: [CH2]SCC(=O)Nc1cccc(S)c1 + [H], 4.124
- C-H: CS[CH]C(=O)Nc1cccc(S)c1 + [H], 3.881
- C-S: CSCC(=O)Nc1c[c]ccc1 + [SH], 3.817
- C-N: CSC[C]=O + [NH]c1cccc(S)c1, 3.741
- C-C: [CH2]SC + O=[C]Nc1cccc(S)c1, 3.552
- S-H: CSCC(=O)Nc1cccc([S])c1 + [H], 3.504
- C-S: [CH3] + O=C(C[S])Nc1cccc(S)c1, 3.246
- C-S: C[S] + [CH2]C(=O)Nc1cccc(S)c1, 3.079
*/

Distorted molecules: computed positions (Å) and forces (meV/Å, ±9); atoms in the order of the SMILES, hydrogens last

C=C(C=O)CO/C=C\OC(F)(F)F

Energy above the relaxed shape: 9869 meV

{"atoms": ["C", "C", "C", "O", "C", "O", "C", "C", "O", "C", "F", "F", "F", "H", "H", "H", "H", "H", "H", "H"],
 "positions": [[-0.744, 1.11, 1.474], [0.499, 1.004, 1.753], [1.139, 2.094, 2.826], [2.037, 2.018, 3.189], [1.442, -0.141, 1.426], [0.778, -0.994, 0.389], [0.968, -0.406, -0.918], [-0.072, -0.656, -2.05], [-1.088, -1.488, -1.697], [-1.813, -1.849, -2.633], [-1.32, -2.516, -3.556], [-2.313, -0.771, -3.308], [-2.908, -2.694, -2.309], [-1.346, 0.537, 0.665], [-1.473, 1.963, 1.803], [0.308, 2.717, 2.883], [1.544, -0.659, 2.061], [2.378, 0.308, 1.06], [1.874, 0.197, -1.116], [0.284, -0.223, -2.797]],
 "forces": [[-5968.0, 1070.0, -2652.0], [3782.0, -339.0, 2201.0], [-37183.0, -843.0, -17811.0], [38266.0, -2165.0, 16169.0], [-4239.0, 12398.0, -16661.0], [1717.0, 2103.0, -2325.0], [-4639.0, -2299.0, -1876.0], [4399.0, -1529.0, 13346.0], [2023.0, 717.0, 3530.0], [-7316.0, -607.0, -3188.0], [3801.0, -2958.0, -3481.0], [-811.0, 533.0, 686.0], [1368.0, 2150.0, 1290.0], [1467.0, 337.0, 1623.0], [1942.0, -1163.0, -55.0], [-1748.0, 2810.0, 1215.0], [2711.0, -12205.0, 15375.0], [-118.0, -562.0, 15.0], [-754.0, -361.0, 213.0], [1300.0, 2914.0, -7616.0]]}

O=C[C@@H](O)C(=O)CCl

Energy above the relaxed shape: 153 meV

{"atoms": ["O", "C", "C", "O", "C", "O", "C", "Cl", "H", "H", "H", "H", "H"],
 "positions": [[1.958, -0.875, -1.365], [1.693, -0.317, -0.331], [0.562, 0.694, -0.271], [-0.119, 0.751, -1.483], [-0.341, 0.357, 0.912], [0.028, 0.59, 2.037], [-1.658, -0.318, 0.613], [-1.275, -1.961, 0.034], [2.299, -0.511, 0.696], [1.019, 1.659, -0.022], [0.327, 0.124, -2.072], [-2.24, -0.4, 1.523], [-2.197, 0.188, -0.179]],
 "forces": [[-18.0, 113.0, 307.0], [1261.0, -543.0, 1724.0], [42.0, 35.0, 56.0], [25.0, -31.0, -20.0], [-11.0, -28.0, 45.0], [-10.0, 7.0, -15.0], [34.0, -7.0, 0.0], [-3.0, 5.0, -2.0], [-1277.0, 429.0, -2106.0], [4.0, -13.0, 3.0], [-28.0, 23.0, 13.0], [-4.0, 1.0, 5.0], [-15.0, 7.0, -9.0]]}


Calculated enthalpies of homolysis (isolated molecules, 298.15 K, machine-learned potential, ±0.02 eV)

**N=C(CC(N)=O)C(N)=O**

bond: radicals formed, enthalpy of homolysis (eV)
- N-H: [NH]C(=O)C(=N)CC(N)=O + [H], 5.090
- N-H: [NH]C(=O)CC(=N)C(N)=O + [H], 4.979
- C-N: N=C([C]=O)CC(N)=O + [NH2], 4.679
- C-N: N=C(C[C]=O)C(N)=O + [NH2], 4.458
- N-H: [N]=C(CC(N)=O)C(N)=O + [H], 4.070
- C-C: N=[C]C(N)=O + [CH2]C(N)=O, 4.036
- C-H: N=C([CH]C(N)=O)C(N)=O + [H], 3.865
- C-C: N=[C]CC(N)=O + N[C]=O, 3.830
- C-C: [CH2]C(=N)C(N)=O + N[C]=O, 3.454

**CSCC(=O)Nc1cccc(S)c1**

- C-H: CSCC(=O)Nc1[c]ccc(S)c1 + [H], 4.943
- C-H: CSCC(=O)Nc1cc[c]c(S)c1 + [H], 4.943
- C-H: CSCC(=O)Nc1[c]c(S)ccc1 + [H], 4.910
- C-H: CSCC(=O)Nc1c[c]cc(S)c1 + [H], 4.896
- C-N: CSCC([NH])=O + Sc1c[c]ccc1, 4.875
- N-H: CSCC(=O)[N]c1cccc(S)c1 + [H], 4.286
- C-H: [CH2]SCC(=O)Nc1cccc(S)c1 + [H], 4.124
- C-H: CS[CH]C(=O)Nc1cccc(S)c1 + [H], 3.881
- C-S: CSCC(=O)Nc1c[c]ccc1 + [SH], 3.817
- C-N: CSC[C]=O + [NH]c1cccc(S)c1, 3.741
- C-C: [CH2]SC + O=[C]Nc1cccc(S)c1, 3.552
- S-H: CSCC(=O)Nc1cccc([S])c1 + [H], 3.504
- C-S: [CH3] + O=C(C[S])Nc1cccc(S)c1, 3.246
- C-S: C[S] + [CH2]C(=O)Nc1cccc(S)c1, 3.079